I'm sure by now most of you have heard about the scandal surrounding Kenyan athlete Rita Jeptoo, the two time Chicago marathon women's winner. Apparently she failed a drug test a few weeks before the marathon this year. Since this is breaking news, there are a lot of unknowns at this point, including what substance was used, and what the Chicago marathon is going to do about her prize. Stay tuned...
Of course, my mind was just swirling with thoughts about this. I couldn't sleep last night--not because of this, but since I was awake, I gave this some thought. Last spring I wrote a blog post on cheaters after 4 people were found to have copied a woman's Boston marathon bib and ran with it, taking medals at the finish line. You can read this here. My key point of that post was that runners are inherently honest. And by saying that, I meant both amateurs and elites. But after doing a little reading this morning, I see that is changing. The stakes are higher, the pressure to win stronger. I don't know about you, but my image of the Kenyans was always of tiny, scrappy runners, who run on grit and train in the mountains; that winning a big race is the key to a better life. Which all makes sense why the temptation to dope would be hard to overcome.
Look at Lance Armstrong....
Where is he now? Besides being a punch line...
So many regular folks, runners like me, are always following the elites and monitoring what they do for nutrition, training...makes me wonder if there are a lot of regular athletes using banned substances.
I, apparently, have used a banned substance. Actually several. You probably have too. I didn't use them intentionally to boost my performance, but by taking sudafed for a bad cold, I learned how well it made me run. The morning after I took it, I felt like I had a power boost! I ran really fast. Plus I could breathe, which is always a plus. Curious to learn more about this, I consulted the banned substances list. Sudafed? Banned. Cough and cold medicines? Read the labels because they have banned substances in them. Including my beloved Vicks Vapo Inhaler. Who knew? I also learned that caffeine is a banned substance. Banned beyond consumption which leads to 15 mcg/ml in urine-- apparently more than what the normal individual would consume. So whew, I can still drink my one or two cups before my morning run without fear of breaking the rules. Albuterol inhalers for asthma? Performance enhancer. But you can get an exemption if it is medically necessary. Whew.
Of course, no one is testing me. There's no prize money for the middle of the pack. But if all these everyday, normal products are banned, why do elites risk it and take something exotic? Why not just train and run? When does it become so important to win? And even more important, how to do you feel good about winning when you've cheated? My kids tell me that cheating is rampant in school. I raised them to know that cheating is wrong. But if everyone around you is cheating, do you start to feel like it's ok to cheat? Maybe these elites are all doping....
I sure hope not. I look up to Kara Goucher, Shalane Flanagan, Deena Kastor, Lauren Fleishman...I hope they're training clean.
I guess there will always be cheaters, in sport, in life. I'm just sad that it happened to my sport. Do I add Jeptoo to my Great Liars in Running Hall of Fame? She'd be my first elite to join the club.
There is a bright spot in all of this, for me at least...if they take away Jeptoo's win, instead of coming in 17,521th place at the marathon, I get to move up to 17,520! Woo hoo!
I had not heard this. Sad! What I don't understand is don't they know they'll be tested and caught? I hope the American women are clean too. Such an inspiration!
ReplyDeleteI just don't get it.
DeleteThis is so disapointing, but I am sure greed and pride gets in the way when it comes to those vying for that big prize money.
ReplyDeleteOh, I know. Just makes me sad.
DeleteThoughtful post here. I read every word. This is new news to me too...I hadn't heard this yet. Sad. But not shocking. At the same time, I think the problem is so much bigger than the person and their personal decision. What's behind the story that we will never be told? Gosh, how disappointing. Makes me feel sad for Jeptoo too...what's behind this for her? There is so so much to the story with everything in life (not just this topic of cheating) so much we don't know about what's really behind the scenes..what's behind the puppets in life...what's true/real and what isn't? Makes you wonder about much.
ReplyDeleteI really don't like or understand it. Seems like cheating has permeated every aspect of our lives. I wonder when it is all going to stop.
DeleteLance was one of my biggest disappointments. I read his book and was such a big fan of his. I defended him until the end. Athletes are not meant to be heroes. I don't get the whole cheating thing in genereal-so sad
ReplyDeleteI totally agree with you. I kept thinking Lance was all talent. Boo on him.
DeleteI am super surprised by cheaters and dishonesty. But I guess they want the money so bad? Or fame? I will never get that.
-- simulation data --
____________
Relaxed crystal structure (computed, ±0.03 eV/atom)

PrC19N9S6O2
Space group P2_1 (No. 4), 74 atoms in the conventional cell
Cell: a = 7.667 Å, b = 23.649 Å, c = 8.100 Å, β = 95.34 °
Pr ×2 at 0.4615 0.7379 0.1644; neighbours 2 O at 2.22–2.99 Å, 6 N at 2.44–2.70 Å
C ×2 at 0.5075 0.6131 0.3051; neighbours 1 N at 1.19 Å, 1 S at 1.62 Å
C ×2 at 0.3626 0.6186 0.8833; neighbours 1 N at 1.16 Å, 1 S at 1.70 Å
C ×2 at 0.2242 0.8137 0.8155; neighbours 1 N at 1.16 Å, 1 S at 1.73 Å
C ×2 at 0.8795 0.6900 0.0873; neighbours 1 N at 1.17 Å, 1 S at 1.69 Å
C ×2 at 0.7089 0.8610 0.1553; neighbours 1 N at 1.18 Å, 1 S at 1.63 Å
C ×2 at 0.2036 0.8697 0.2530; neighbours 1 N at 1.16 Å, 1 S at 1.72 Å
C ×2 at 0.3189 0.7040 0.5638; neighbours 1 O at 1.13 Å
C ×2 at 0.9588 0.6152 0.6902; neighbours 2 C at 1.33–1.40 Å, 1 N at 1.34 Å
C ×2 at 0.9085 0.5585 0.6793; neighbours 2 C at 1.40–1.43 Å
C ×2 at 0.9020 0.7193 0.6513; neighbours 1 N at 1.18 Å
C ×2 at 0.0804 0.5770 0.7408; neighbours 2 C at 1.33–1.43 Å, 1 S at 1.71 Å
C ×2 at 0.8472 0.9238 0.5413; neighbours 1 N at 1.37 Å, 1 C at 1.40 Å
C ×2 at 0.6912 0.9505 0.4812; neighbours 1 N at 1.32 Å, 2 C at 1.37–1.40 Å
C ×2 at 0.3657 0.9521 0.3672; neighbours 1 C at 1.22 Å, 1 S at 1.68 Å
C ×2 at 0.5176 0.9538 0.4256; neighbours 2 C at 1.22–1.37 Å
C ×2 at 0.8591 0.4141 0.2260; neighbours 1 C at 1.22 Å, 1 S at 1.67 Å
C ×2 at 0.7525 0.5079 0.0868; neighbours 1 N at 1.32 Å, 2 C at 1.37–1.41 Å
C ×2 at 0.6420 0.5407 0.9758; neighbours 1 N at 1.38 Å, 1 C at 1.41 Å
C ×2 at 0.8094 0.4595 0.1683; neighbours 2 C at 1.22–1.37 Å
S ×2 at 0.4005 0.5546 0.2746; neighbours 1 C at 1.62 Å
S ×2 at 0.2830 0.5546 0.8193; neighbours 2 C at 1.70 Å
S ×2 at 0.0666 0.8521 0.6962; neighbours 2 C at 1.67–1.73 Å
S ×2 at 0.0598 0.6513 0.1487; neighbours 1 O at 1.58 Å, 1 C at 1.69 Å
S ×2 at 0.8058 0.9129 0.0689; neighbours 1 C at 1.63 Å
S ×2 at 0.1614 0.9405 0.2807; neighbours 2 C at 1.68–1.72 Å
N ×2 at 0.5818 0.6570 0.3231; neighbours 1 C at 1.19 Å, 1 Pr at 2.44 Å
N ×2 at 0.4148 0.6618 0.9331; neighbours 1 C at 1.16 Å, 1 Pr at 2.60 Å
N ×2 at 0.3255 0.7864 0.8945; neighbours 1 C at 1.16 Å, 1 Pr at 2.60 Å
N ×2 at 0.7546 0.7164 0.0459; neighbours 1 C at 1.17 Å, 1 Pr at 2.58 Å
N ×2 at 0.6368 0.8238 0.2183; neighbours 1 C at 1.18 Å, 1 Pr at 2.45 Å
N ×2 at 0.2488 0.8235 0.2366; neighbours 1 C at 1.16 Å, 1 Pr at 2.70 Å
N ×2 at 0.9208 0.6703 0.6701; neighbours 2 C at 1.18–1.34 Å
N ×2 at 0.8358 0.9806 0.5096; neighbours 2 C at 1.32–1.37 Å
N ×2 at 0.7915 0.5613 0.0636; neighbours 2 C at 1.32–1.38 Å
O ×2 at 0.2011 0.6993 0.1871; neighbours 1 S at 1.58 Å, 1 Pr at 2.22 Å
O ×2 at 0.3911 0.7422 0.5208; neighbours 1 C at 1.13 Å, 1 Pr at 2.99 Å
Volume 731.2 Å³ per formula unit, formation energy 0.617 eV/atom

-----

## Polymorphs of CrNiP (calculated, from a machine-learned potential, ±1.9 kJ/mol)

A) P-62m, 34.7 Å³ per formula unit, energy above the lowest 2.7 kJ/mol
   Cr: 5 P at 2.38–2.50 Å, 6 Ni at 2.65–2.73 Å, 4 Cr at 3.07 Å
   Ni: 4 P at 2.22–2.30 Å, 2 Ni at 2.57 Å, 6 Cr at 2.65–2.73 Å
   P: 3 Ni at 2.22 Å, 6 Cr at 2.50 Å
   P: 6 Ni at 2.30 Å, 3 Cr at 2.38 Å
B) Pnma, 34.9 Å³ per formula unit, energy above the lowest 0.0 kJ/mol
   Cr: 5 P at 2.42–2.55 Å, 6 Ni at 2.71–2.78 Å, 4 Cr at 2.93–3.12 Å
   Ni: 4 P at 2.22–2.27 Å, 2 Ni at 2.54 Å, 6 Cr at 2.71–2.78 Å
   P: 4 Ni at 2.22–2.27 Å, 5 Cr at 2.42–2.55 Å


## Polymorphs of CrO (±7 meV/atom)

a) P4_2/mnm, 23.3 Å³ per formula unit, energy above the lowest 0 meV/atom; a = 4.187 Å, c = 5.315 Å
____________
(end of the data)
ReplyDeleteInteresting that a lot of cold meds are banned! I was surprised how well I felt running Naperville last year, fueled by Mucinex. LOL!!!
And I guess that's why they're banned! But I did enjoy my sudafed enhanced run!!!
DeleteShe can kiss the 500,000 bye bye. Cheaters may win initially, but in the end, they lose. As does everyone who looks up to them. Sad. It does kinda make you wonder who else is doping though. I mean the Elites are getting faster and faster. Whatever happens, I hope it sends a clear message. Instead of 'just do it' it should be 'just don't'. Lol :)
ReplyDeleteSo true. But so sad!
DeleteThis is a great post, Wendy; I, too, was thinking a lot about this over the weekend. Specifically, "really?!? Not you, too, runners! Jeez!" I mean, I really give the athletes who "dope" a hard time...can hardly stand to even watch baseball anymore and the Lance Armstrong incident had me thinking about a lot of other sports, as well. I was definitely shocked to hear about this. And what happens now? Well, I'm sure she'll be tested again and it'll probably come out negative; but won't that shadow still be hanging over her (and maybe even other elites) now that the cat is out of the bag? Thanks for sharing, and I'm glad to hear you'll now be at a nice, round finishing number - ha!
+++
# Na3GaNbSi2PO12 polymorphs (calculated, machine-learned potential, ±7 meV/atom)

A) Cc, 242.1 Å³ per formula unit, relative energy 4 meV/atom
   Na: 6 to 8 O at 2.31–2.99 Å
   Nb: 6 O at 1.91–2.10 Å
   Ga: 6 O at 1.84–2.14 Å
   Si: 4 O at 1.57–1.67 Å
   P: 4 O at 1.50–1.57 Å
   O: 0 to 1 P at 1.50–1.57 Å, 0 to 1 Ga at 1.84–2.14 Å, 1 to 3 Na at 2.31–2.99 Å, 0 to 1 Si at 1.57–1.67 Å, 0 to 1 Nb at 1.91–2.10 Å
B) Cc, 243.6 Å³ per formula unit, relative energy 0 meV/atom
   Na: 6 to 8 O at 2.27–3.04 Å
   Nb: 6 O at 1.86–2.15 Å
   Ga: 5 to 6 O at 1.82–2.30 Å
   Si: 4 O at 1.57–1.68 Å
   P: 4 O at 1.49–1.58 Å
   O: 0 to 1 Si at 1.57–1.68 Å, 0 to 1 Nb at 1.86–2.15 Å, 0 to 4 Na at 2.27–3.04 Å, 0 to 1 Ga at 1.82–2.30 Å, 0 to 1 P at 1.49–1.58 Å

---

# Na3GaTiSiP2O12 polymorphs

1) Cc, 233.3 Å³ per formula unit, relative energy 0 meV/atom
   Na: 6 to 8 O at 2.28–3.04 Å
   Ti: 6 O at 1.81–2.11 Å
   Ga: 6 O at 1.87–2.15 Å
   Si: 4 O at 1.59–1.67 Å
   P: 4 O at 1.50–1.56 Å
   O: 0 to 1 P at 1.50–1.56 Å, 0 to 1 Ga at 1.87–2.15 Å, 0 to 3 Na at 2.28–3.04 Å, 0 to 1 Si at 1.59–1.67 Å, 0 to 1 Ti at 1.81–2.11 Å
2) Cc, 234.8 Å³ per formula unit, relative energy 4 meV/atom
   Na: 6 to 8 O at 2.26–2.99 Å
   Ti: 6 O at 1.86–2.09 Å
   Ga: 6 O at 1.81–2.28 Å
   Si: 4 O at 1.59–1.65 Å
   P: 4 O at 1.52–1.55 Å
   O: 0 to 1 Si at 1.59–1.65 Å, 0 to 1 Ga at 1.81–2.28 Å, 1 to 3 Na at 2.26–2.99 Å, 0 to 1 P at 1.52–1.55 Å, 0 to 1 Ti at 1.86–2.09 Å

---

# Na3H5SiO6 polymorphs (±10 kJ/mol)

A) Pbca, 146.0 Å³ per formula unit, energy above the lowest 0.0 kJ/mol; a = 6.044 Å, b = 10.403 Å, c = 18.571 Å
   Na: 6 O at 2.23–3.05 Å
   Si: 4 O at 1.60–1.70 Å
   H: 1 O at 0.97–1.00 Å
   O: 0 to 1 Si at 1.60–1.70 Å, 1 to 4 Na at 2.23–3.05 Å, 0 to 2 H at 0.97–1.00 Å
B) Pbca, 145.7 Å³ per formula unit, energy above the lowest 0.9 kJ/mol; a = 9.946 Å, b = 11.308 Å, c = 10.364 Å
   Na: 5 to 6 O at 2.27–2.98 Å
   Si: 4 O at 1.61–1.68 Å
   H: 1 O at 0.98–1.00 Å
   O: 0 to 1 Si at 1.61–1.68 Å, 1 to 4 Na at 2.27–2.98 Å, 0 to 2 H at 0.98–1.00 Å

---

# Na3Hf polymorphs (±3 kJ/mol)

A) Pm-3m, 116.2 Å³ per formula unit, relative energy 121.5 kJ/mol; a = 4.879 Å
   Na (0.000, 0.500, 0.500): 8 Na at 3.45 Å, 4 Hf at 3.45 Å
   Hf (0.000, 0.000, 0.000): 12 Na at 3.45 Å
B) Cmcm, 121.3 Å³ per formula unit, relative energy 0.0 kJ/mol; a = 10.842 Å, b = 8.870 Å, c = 5.044 Å
   Na (0.500, 0.167, 0.750): 10 Na at 3.35–3.89 Å, 3 Hf at 3.45–3.55 Å
   Na (0.760, 0.371, 0.750): 4 Hf at 3.31–3.82 Å, 8 Na at 3.32–3.69 Å
   Hf (0.500, 0.433, 0.250): 2 Hf at 2.79 Å, 11 Na at 3.31–3.82 Å

---

# Na3Hf2Si2PO12 polymorphs (±13 kJ/mol)

1) Cc, 260.9 Å³ per formula unit, relative energy 9.0 kJ/mol; a = 15.608 Å, b = 9.048 Å, c = 9.096 Å, β = 125.6 °
   Na: 6 to 8 O at 2.36–3.04 Å
   Hf: 6 O at 1.96–2.19 Å
   Si: 4 O at 1.61–1.63 Å
   P: 4 O at 1.53 Å
   O: 0 to 1 P at 1.53 Å, 1 Hf at 1.96–2.19 Å, 1 to 3 Na at 2.36–3.04 Å, 0 to 1 Si at 1.61–1.63 Å

2) Cc, 261.4 Å³ per formula unit, relative energy 0.0 kJ/mol; a = 15.618 Å, b = 9.036 Å, c = 9.000 Å, β = 124.6 °
   Na: 6 to 8 O at 2.34–3.04 Å
   Hf: 6 O at 1.95–2.21 Å
   Si: 4 O at 1.61–1.64 Å
   P: 4 O at 1.52 Å
   O: 0 to 1 Si at 1.61–1.64 Å, 1 Hf at 1.95–2.21 Å, 1 to 3 Na at 2.34–3.04 Å, 0 to 1 P at 1.52 Å

---

# Na3HfTaGe3O12 polymorphs (±3 kcal/mol)

A) Cc, 277.5 Å³ per formula unit, energy above the lowest 0.0 kcal/mol
   Na: 6 to 7 O at 2.32–3.00 Å
   Hf: 6 O at 1.96–2.14 Å
   Ta: 6 O at 1.89–2.05 Å
   Ge: 4 O at 1.71–1.77 Å
+++
The piece goes on here.
ReplyDeleteThat's the thing...they'll retest her and then what? And I won't move up in the standings... lol!
DeleteI love how you ended that! :) I also wonder what the top elites think about it. My blogger friend Tina came in 31st among the women so I guess she would move up to 30th! Also congrats on Chicago! :)
ReplyDeleteCongrats to your friend!!!
What follows is simulation data that someone left in the piece.
## Crystal structure (calculated, from a machine-learned potential, ±0.03 eV per atom)

CaLaCrMoO6
Space group Pc (No. 7), 20 atoms in the conventional cell
Cell: a = 5.462 Å, b = 5.584 Å, c = 9.445 Å, β = 125.12 °
Ca ×2 at 0.7395 0.2972 0.2499
La ×2 at 0.2597 0.7886 0.2507
Cr ×2 at 0.0012 0.2498 0.0006
Mo ×2 at 0.4991 0.2514 0.4991
O ×2 at 0.8246 0.2739 0.7509
O ×2 at 0.2475 0.5357 0.0378
O ×2 at 0.6747 0.5449 0.4589
O ×2 at 0.3349 0.0477 0.0449
O ×2 at 0.7535 0.0431 0.4583
O ×2 at 0.1654 0.7694 0.7488
Volume 117.8 Å³ per formula unit, formation energy -28.40 eV per formula unit


# Crystal structures (calculated, machine-learned potential, ±5 kJ/mol per atom)

OsSb2O2F14
Space group P-1 (No. 2), 38 atoms in the conventional cell
Cell: a = 7.390 Å, b = 8.632 Å, c = 10.004 Å, α = 97.10 °, β = 111.39 °, γ = 111.08 °
Sb ×2 at 0.9137 0.1983 0.8649
Sb ×2 at 0.4443 0.3492 0.6803
Os ×2 at 0.8210 0.2365 0.2505
O ×2 at 0.0071 0.4432 0.3008
O ×2 at 0.7667 0.2315 0.3975
F ×2 at 0.1022 0.4317 0.9378
F ×2 at 0.6617 0.5755 0.7622
F ×2 at 0.1216 0.1249 0.9514
F ×2 at 0.9187 0.1847 0.6803
F ×2 at 0.0246 0.1544 0.3013
F ×2 at 0.8732 0.2259 0.0471
F ×2 at 0.5186 0.3252 0.5231
F ×2 at 0.4061 0.3622 0.8533
F ×2 at 0.6834 0.2794 0.7919
F ×2 at 0.2623 0.1124 0.6088
F ×2 at 0.6842 0.9801 0.7920
F ×2 at 0.6019 0.2786 0.1306
F ×2 at 0.6406 0.0099 0.1341
F ×2 at 0.2270 0.4153 0.5834
Volume 265.0 Å³ per formula unit, formation energy -3612 kJ/mol

MgZrN2
Space group Pnma (No. 62), 16 atoms in the conventional cell
Cell: a = 6.408 Å, b = 4.452 Å, c = 7.386 Å
Mg ×4 at 0.5785 0.7500 0.3810
Zr ×4 at 0.5893 0.7500 0.8692
N ×4 at 0.5804 0.2500 0.8846
N ×4 at 0.5827 0.2500 0.3699
Volume 52.7 Å³ per formula unit, formation energy -565 kJ/mol
The piece goes on here.
DeleteWow, I had no idea psuedoephedrine would be a banned substance, but I guess it makes sense. Very disappointing about Rita Jeptoo...she won Boston this year too. Curious to see how the situation plays out!
ReplyDeleteSo disappointing. But considering how fast everyone is getting, makes me wonder what's going on.